Material.
Reaction enthalpies from bond strengths, calculated (isolated molecules, 298.15 K, bond dissociation enthalpies in kcal/mol, from a machine-learned potential, ±0.5 kcal/mol)

CCc1cc(-c2ccccc2)[nH]n1 + F → Fc1ccccc1 + CCc1cc[nH]n1: ΔH 16.0 kcal/mol
  broken: C-C in CCc1cc(-c2ccccc2)[nH]n1 125.3, F-H in F 136.3
  formed: C-F in Fc1ccccc1 126.6, C-H in CCc1cc[nH]n1 119.0

CCc1cc(C#N)n[nH]1 + CCl → CCC + N#Cc1cc(Cl)[nH]n1: ΔH 5.7 kcal/mol
  broken: C-C in CCc1cc(C#N)n[nH]1 111.4, C-Cl in CCl 83.6
  formed: C-C in CCC 89.0, C-Cl in N#Cc1cc(Cl)[nH]n1 100.3

CCc1cc(C(=O)OC)[nH]n1 + [H][H] → C + CCc1cc(C(=O)O)[nH]n1: ΔH -22.3 kcal/mol
  broken: C-O in CCc1cc(C(=O)OC)[nH]n1 90.1, H-H in [H][H] 104.1
  formed: C-H in C 104.7, O-H in CCc1cc(C(=O)O)[nH]n1 111.8

CCc1cc(C(C)(C)C)n[nH]1 + [H][H] → CC + CC(C)(C)c1cc[nH]n1: ΔH -6.7 kcal/mol
  broken: C-C in CCc1cc(C(C)(C)C)n[nH]1 109.3, H-H in [H][H] 104.1
  formed: C-H in CC 101.0, C-H in CC(C)(C)c1cc[nH]n1 119.1

CCc1cc(C(F)(F)F)[nH]n1 + N → NCc1cc(C(F)(F)F)[nH]n1 + C: ΔH 6.8 kcal/mol
  broken: C-C in CCc1cc(C(F)(F)F)[nH]n1 80.2, N-H in N 107.2
  formed: C-N in NCc1cc(C(F)(F)F)[nH]n1 75.9, C-H in C 104.7

-----

# Calculated conformers (isolated molecules, atoms numbered as in the SMILES, hydrogens last, from a machine-learned potential, ±0.4 kJ/mol)

## O=C(O)C/C([SiH3])=N/O

| conformer | shape | energy above the lowest (kJ/mol) |
| --- | --- | --- |
| 1 | O1-C2-O3-H9 0°; O1-C2-C4-C5 -3°; C2-C4-C5-Si6 57°; C5-N7-O8-H15 -179° | 0.00 |
| 2 | O1-C2-O3-H9 0°; O1-C2-C4-C5 -165°; C2-C4-C5-Si6 58°; C5-N7-O8-H15 -180° | 5.93 |
| 3 | O1-C2-O3-H9 0°; O1-C2-C4-C5 158°; C2-C4-C5-Si6 70°; C5-N7-O8-H15 180° | 6.14 |
| 4 | O1-C2-O3-H9 180°; O1-C2-C4-C5 -179°; C2-C4-C5-Si6 180°; C5-N7-O8-H15 -180°; hydrogen bond O3-H···N7 1.78 Å | 14.05 |
| 5 | O1-C2-O3-H9 -179°; O1-C2-C4-C5 6°; C2-C4-C5-Si6 -56°; C5-N7-O8-H15 179° | 20.35 |

15
O=C(O)C/C([SiH3])=N/O conformer 1, 0.00 kJ/mol
O 1.4641 0.5819 -1.3747
C 1.1451 1.3526 -0.5075
O 1.7484 2.5408 -0.3243
C 0.0544 1.1230 0.5035
C -0.6515 -0.1785 0.2592
Si 0.2544 -1.8369 0.2117
N -1.9127 -0.0733 0.0674
O -2.4813 -1.3364 -0.1560
H 2.4327 2.6076 -1.0023
H -0.6494 1.9540 0.4631
H 0.5180 1.1403 1.4925
H -0.3587 -2.7461 1.1953
H 0.1948 -2.4191 -1.1354
H 1.6497 -1.5764 0.6094
H -3.4080 -1.1337 -0.3019

15
O=C(O)C/C([SiH3])=N/O conformer 2, 5.93 kJ/mol
O -0.6791 2.6002 1.6608
C -0.2418 1.7729 0.9090
O 1.0803 1.5882 0.7121
C -1.0868 0.8464 0.0682
C -0.3464 -0.3246 -0.5117
Si 0.5840 -1.5754 0.5546
N -0.3877 -0.4125 -1.7881
O 0.3256 -1.5414 -2.2211
H 1.5312 2.2285 1.2775
H -1.5160 1.4418 -0.7391
H -1.9092 0.5190 0.7041
H 0.0256 -2.9219 0.3516
H 2.0200 -1.5542 0.2427
H 0.3651 -1.1643 1.9554
H 0.2352 -1.5026 -3.1760

15
O=C(O)C/C([SiH3])=N/O conformer 3, 6.14 kJ/mol
O -0.1544 2.8577 -1.4487
C -0.1384 1.7124 -1.0912
O -0.8694 0.7489 -1.6909
C 0.7070 1.1768 0.0395
C 0.2035 -0.1074 0.6389
Si 0.2621 -1.7689 -0.2600
N -0.2679 0.0108 1.8239
O -0.7241 -1.2301 2.2946
H -1.3519 1.1781 -2.4090
H 0.7683 1.9543 0.7975
H 1.7086 1.0341 -0.3736
H 0.9898 -1.5449 -1.5225
H 1.0077 -2.7385 0.5595
H -1.0960 -2.2601 -0.5332
H -1.0448 -1.0232 3.1753

15
O=C(O)C/C([SiH3])=N/O conformer 4, 14.05 kJ/mol
O -2.9334 -1.6801 -0.5408
C -2.0781 -0.8505 -0.6829
O -2.1817 0.1146 -1.5965
C -0.8333 -0.8988 0.2048
C 0.2736 0.1163 0.0907
Si 1.7878 -0.0017 1.2272
N 0.1694 1.0428 -0.7834
O 1.2755 1.8953 -0.7647
H -1.3909 0.6859 -1.5510
H -0.4082 -1.8949 0.0641
H -1.2022 -0.9013 1.2324
H 1.9015 1.2213 2.0347

Request.
Starting at the line with "0.4631", write out the rest of the lines further up.

Reply.
H -0.6494 1.9540 0.4631
H 0.5180 1.1403 1.4925
H -0.3587 -2.7461 1.1953
H 0.1948 -2.4191 -1.1354
H 1.6497 -1.5764 0.6094
H -3.4080 -1.1337 -0.3019

15
O=C(O)C/C([SiH3])=N/O conformer 2, 5.93 kJ/mol
O -0.6791 2.6002 1.6608
C -0.2418 1.7729 0.9090
O 1.0803 1.5882 0.7121
C -1.0868 0.8464 0.0682
C -0.3464 -0.3246 -0.5117
Si 0.5840 -1.5754 0.5546
N -0.3877 -0.4125 -1.7881
O 0.3256 -1.5414 -2.2211
H 1.5312 2.2285 1.2775
H -1.5160 1.4418 -0.7391
H -1.9092 0.5190 0.7041
H 0.0256 -2.9219 0.3516
H 2.0200 -1.5542 0.2427
H 0.3651 -1.1643 1.9554
H 0.2352 -1.5026 -3.1760

15
O=C(O)C/C([SiH3])=N/O conformer 3, 6.14 kJ/mol
O -0.1544 2.8577 -1.4487
C -0.1384 1.7124 -1.0912
O -0.8694 0.7489 -1.6909
C 0.7070 1.1768 0.0395
C 0.2035 -0.1074 0.6389
Si 0.2621 -1.7689 -0.2600
N -0.2679 0.0108 1.8239
O -0.7241 -1.2301 2.2946
H -1.3519 1.1781 -2.4090
H 0.7683 1.9543 0.7975
H 1.7086 1.0341 -0.3736
H 0.9898 -1.5449 -1.5225
H 1.0077 -2.7385 0.5595
H -1.0960 -2.2601 -0.5332
H -1.0448 -1.0232 3.1753

15
O=C(O)C/C([SiH3])=N/O conformer 4, 14.05 kJ/mol
O -2.9334 -1.6801 -0.5408
C -2.0781 -0.8505 -0.6829
O -2.1817 0.1146 -1.5965
C -0.8333 -0.8988 0.2048
C 0.2736 0.1163 0.0907
Si 1.7878 -0.0017 1.2272
N 0.1694 1.0428 -0.7834
O 1.2755 1.8953 -0.7647
H -1.3909 0.6859 -1.5510
H -0.4082 -1.8949 0.0641
H -1.2022 -0.9013 1.2324
H 1.9015 1.2213 2.0347

Judge everyone favorably
In her blog, “Yes, I’m judging you” Yocheved Davidowitz makes a case for why it is okay to judge others. Beyond the fact that it is human nature, she notes that G-d judges and in doing so, gives us “infinite chances to do better.” If we want to emulate Him, we can too, as long as it is carried out with love. Judging, she says, “means not rushing to make negative assumptions.”
I certainly understand what prompted Ms. Davidowitz to advocate for permission to judge. I, too, see people prefacing social media posts in different moms groups with the words, “Don’t judge me,” before launching into a story about a choice they’ve made or action they’re about to take. And to be honest, these posts rub me the wrong way, because they are asking for others to give them a green light. There are no such things as right or wrong feelings. Feelings just are. But these women are often asking for more than validation of their feelings; they want permission to act on those feelings of anger or hurt.
What bothers me is that if you want permission to mistreat your in-law because she mistreated your child, you’ll find it in spades in these groups. Moms rally to whatever the writer has written, telling her it’s okay to feel that way, to think that way, to exclude her relative or to issue an ultimatum. And I judge her both for what she wants to do and the way she goes about it. So yes, let’s judge if we must, but let’s do it with grace and consideration. Especially if we want our words to be heard.
If I dare to speak up, I do it delicately. The way we deliver a message determines how it is internalized. I once had an ex-husband begin sentences with “The problem with you is…” and I had to explain to him that my ears close up when I hear those words. But if he were to begin with “What I’d like to see is…” then he’d have a fighting chance of changing my behavior.
While the writer alludes to the need to not judge what you see at face value, I think this distinction needs to be made more clear; snap judgements are not okay. Beyond the fact that it is a bit presumptuous of us to think it’s okay to pass judgement on others, in this day and age of social media where memes and fake news capture more attention than investigative journalism, we must think twice. That people feel emboldened behind their computers and phones to voice uncompassionate opinions means we need to be extremely careful in deciding if, when, where and how it okay to give voice to judgements we may have formed.
In 2010, Dr. John P. Mayer writing in “Jewish Teachings about Judging Others” in Psychology Today, spoke of Hillel’s perspective (“”Don’t judge your fellow human being until you have reached that person’s place.””) and of Pirke Avot, the Sayings of Our Fathers’ (“…judge everyone favorably”). While I agree with Ms. Davidowitz that it is human nature to judge, I do believe that it is our obligation to refrain from doing so, unless, as Hillel points out, we have enough context to put ourselves in the other person’s shoes. And I would add that forming opinions and keeping them to oneself is a lot smarter – and kinder – than vocally publicizing them.
Snap judgements unleash vitriol into this world that we just don’t need…and some set wheels in motion that cannot be turned back. Whether it be a photograph of a mother at the airport with her child on the floor or a hastily arrived at accusation against an Israeli official that goes viral and ultimately drives him to commit suicide, we must refrain from publicly and harshly coming to snap judgements. Shaming is wrong.
Instead of giving ourselves permission to judge with a loosely defined instruction to do it “with love,” let’s follow Dr. Mayer’s advice and make our parameters clear, “The ancients were saying, implicitly, judge others because there is a purpose to doing so, and yet do so cautiously and err toward the positive, because it is easy to make mistakes. Finally, put yourself in the other’s place, if at all possible, when thinking through such judgments.”
He concludes, “Such ancient teachings about judgment are not so different from what we would regard today as good guidelines for judging others.” Then, now and in between… One frequent quote floating around the internet, actually from Scottish author and theologian Ian Maclaren (1850-1907), says it well: “Be kind, for everyone you meet is fighting a hard battle.”
Yes, let’s.